In his weekly column "Max's Column" for TBmagazine, Maxim Behar tells cautionary lessons from the past that open our eyes to the present.Months ago I gave a super interesting lecture in the garden of the Vrana Palace in the ... »
Maxim Behar shares his exciting meeting with former UN Secretary-General Ban Ki-moon in his author series "Priceless Lessons" for BGLOBAL magazine.Ban Ki-moon, who didn't stop solving puzzles for peace. The Korean diplomat, who served two terms as UN Secretary-General, ... »
In his weekly column "Max's Column" for TBmagazine, Maxim Behar shares his expert opinion on a topic that has left many question marks - why did the media forget about Covid? Stressed out, confused, vaccinators and anti-vaxxers, specialists in everything... ... »
Maxim Behar talks about his meeting with Prince Philip, who is still revered after his death for his profound contribution to nearly 1,000 charities in Scotland, the UK and the world. It's a story with priceless memories that remain ... »
In his weekly column "Max's Column" for TBmagazine, Maxim Behar writes about the art of being a leader and what are the main qualities he should have in the current times. Well, it could have been all caps, of course, ... »
In an exclusive interview with the Indian Valasys Media, Maxim Behar revealed his secret to success: individuality. The individuality transcends both to his personal and professional life. He spoke about his passion for PR and how he is making a ... »
/*
## Crystal structures (computed, ±5 kJ/mol per atom)

PrNi2As2
Space group P4/nmm (No. 129), 10 atoms in the conventional cell, origin choice 2
Cell: a = 4.188 Å, c = 9.363 Å
Pr ×2 at 0.7500 0.7500 0.2486; neighbours 9 Ni at 3.13–3.45 Å, 9 As at 3.15–3.54 Å, 4 Pr at 4.19 Å
Ni ×2 at 0.7500 0.2500 0.0000; neighbours 4 As at 2.42 Å, 4 Ni at 2.96 Å, 4 Pr at 3.13 Å
Ni ×2 at 0.7500 0.7500 0.6171; neighbours 5 As at 2.36 Å, 5 Pr at 3.22–3.45 Å
As ×2 at 0.7500 0.2500 0.5000; neighbours 4 Ni at 2.36 Å, 4 Pr at 3.15 Å
As ×2 at 0.7500 0.7500 0.8702; neighbours 5 Ni at 2.37–2.42 Å, 5 Pr at 3.16–3.54 Å
Volume 82.1 Å³ per formula unit, formation energy −464 kJ/mol

PrNiAs
Space group P6_3/mmc (No. 194), 12 atoms in the conventional cell
Cell: a = 4.115 Å, c = 15.853 Å
Pr ×2 at 0.0000 0.0000 0.7500; neighbours 6 Ni at 3.07 Å, 6 As at 3.11 Å, 8 Pr at 3.96–4.12 Å
Pr ×2 at 0.0000 0.0000 0.5000; neighbours 6 As at 3.07 Å, 6 Ni at 3.12 Å, 8 Pr at 3.96–4.12 Å
Ni ×4 at 0.6667 0.3333 0.6277; neighbours 3 As at 2.38 Å, 6 Pr at 3.07–3.12 Å
As ×4 at 0.6667 0.3333 0.1231; neighbours 3 Ni at 2.38 Å, 6 Pr at 3.07–3.11 Å
Volume 58.1 Å³ per formula unit, formation energy −348 kJ/mol

PrNiAs
Space group P-6m2 (No. 187), 3 atoms in the conventional cell
Cell: a = 4.105 Å, c = 3.995 Å
Pr ×1 at 0.3333 0.6667 0.0000; neighbours 6 As at 3.10 Å, 6 Ni at 3.10 Å, 8 Pr at 3.99–4.11 Å
Ni ×1 at 0.0000 0.0000 0.5000; neighbours 3 As at 2.37 Å, 6 Pr at 3.10 Å
As ×1 at 0.6667 0.3333 0.5000; neighbours 3 Ni at 2.37 Å, 6 Pr at 3.10 Å
Volume 58.3 Å³ per formula unit, formation energy −345 kJ/mol

## Crystal structures (±1.2 kcal/mol per atom)

### PrAs
Space group Fm-3m (No. 225), 8 atoms in the conventional cell
Cell: a = 6.001 Å
Pr ×4; neighbours 6 As at 3.00 Å, 12 Pr at 4.24 Å
As ×4; neighbours 6 Pr at 3.00 Å
Volume 54.0 Å³ per formula unit, formation energy -80 kcal/mol

---

### PrRu4As12
Space group Im-3 (No. 204), 34 atoms in the conventional cell
Cell: a = 8.474 Å
Pr ×2; neighbours 12 As at 3.22 Å, 8 Ru at 3.67 Å
As ×24; neighbours 2 Ru at 2.44 Å, 2 As at 2.53–2.55 Å, 1 Pr at 3.22 Å
Ru ×8; neighbours 6 As at 2.44 Å, 2 Pr at 3.67 Å
Volume 304.3 Å³ per formula unit, formation energy -213 kcal/mol

---

### PrSiAs3
Space group Pna2_1 (No. 33), 40 atoms in the conventional cell
Cell: a = 5.925 Å, b = 26.162 Å, c = 5.847 Å
Pr ×4; neighbours 9 As at 3.03–3.27 Å, 1 Si at 3.91 Å, 4 Pr at 4.15–4.17 Å
Pr ×4; neighbours 9 As at 3.01–3.23 Å, 2 Si at 3.82–3.85 Å, 4 Pr at 4.15–4.17 Å
Si ×4; neighbours 4 As at 2.31–2.35 Å, 2 Pr at 3.82–3.91 Å
Si ×4; neighbours 4 As at 2.31–2.36 Å, 1 Pr at 3.85 Å
As ×4; neighbours 1 Si at 2.31 Å, 4 Pr at 3.01–3.12 Å
As ×4; neighbours 1 Si at 2.31 Å, 4 Pr at 3.03–3.07 Å
As ×4; neighbours 2 As at 2.54 Å, 4 Pr at 3.07–3.27 Å
As ×4; neighbours 2 As at 2.54 Å, 4 Pr at 3.07–3.26 Å
As ×4; neighbours 3 Si at 2.34–2.36 Å, 1 Pr at 3.08 Å
As ×4; neighbours 3 Si at 2.33–2.36 Å, 1 Pr at 3.13 Å
Volume 113.3 Å³ per formula unit, formation energy -85 kcal/mol

## Polymorphs of PrAsSe (±7 meV/atom)

1) Pnma, 71.2 Å³ per formula unit, relative energy 0 meV/atom; a = 17.685 Å, b = 3.972 Å, c = 4.057 Å
   Pr (0.140, 0.750, 0.227): 5 Se at 2.95–3.06 Å, 4 As at 3.11–3.24 Å
   As (0.498, 0.250, 0.202): 2 As at 2.57 Å, 4 Pr at 3.11–3.24 Å
   Se (0.314, 0.750, 0.230): 5 Pr at 2.95–3.06 Å

2) P2_1/m, 71.2 Å³ per formula unit, relative energy 0 meV/atom; a = 4.057 Å, b = 3.971 Å, c = 8.841 Å, β = 91.0 °
   Pr (0.237, 0.750, 0.781): 5 Se at 2.94–3.06 Å, 4 As at 3.11–3.24 Å
*/
In his weekly column "Max's Column" for TBmagazine, Maxim Behar writes about modern leaders and the basics of growing a successful business.I've been talking for years about how important the Three S's rule is in modern business and much ... »
Maxim Behar was a guest of Biser Kunchev in the HR Guest section of the online media outlet DIR.BG and shared what the ideal job candidate looks like in his eyes, what are his most valuable professional qualities and ... »
The communications expert Maxim Behar proposed in an official letter to the Bulgarian Prime Minister Kiril Petkov the Government of the Republic of Bulgaria to buy all the rights to the slogan "Bulgaria - Dream Area", which he created and ... »
~~~
## Relaxed crystal structures (computed, ±5 kJ/mol per atom)

### K2H5F7
Space group P2_1/c (No. 14), 56 atoms in the conventional cell
Cell: a = 9.913 Å, b = 8.230 Å, c = 8.223 Å, β = 101.77 °
K ×4 at 0.0388 0.7676 0.6353
K ×4 at 0.5003 0.7487 0.9998
H ×4 at 0.2142 0.9772 0.3804
H ×4 at 0.2110 0.9810 0.9745
H ×4 at 0.6499 0.9975 0.7895
H ×4 at 0.3411 0.5304 0.2115
H ×4 at 0.2281 0.2993 0.1823
F ×4 at 0.3329 0.6524 0.2091
F ×4 at 0.6502 0.9979 0.6491
F ×4 at 0.3511 0.4976 0.5762
F ×4 at 0.1196 0.5430 0.4150
F ×4 at 0.1214 0.5474 0.8936
F ×4 at 0.1366 0.2471 0.1576
F ×4 at 0.3548 0.3711 0.2155
Volume 164.2 Å³ per formula unit, formation energy -2907 kJ/mol

### MgSi2
Space group P2/m (No. 10), 12 atoms in the conventional cell
Cell: a = 7.136 Å, b = 3.720 Å, c = 9.638 Å, β = 106.10 °
Mg ×2 at 0.4209 0.0000 0.6279
Mg ×2 at 0.2476 0.5000 0.1445
Si ×2 at 0.2014 0.0000 0.3533
Si ×2 at 0.9822 0.5000 0.6193
Si ×2 at 0.3294 0.0000 0.9415
Si ×2 at 0.7043 0.5000 0.2124
Volume 61.4 Å³ per formula unit, formation energy 38 kJ/mol

### Si2SbO6
Space group Pbca (No. 61), 72 atoms in the conventional cell
Cell: a = 5.077 Å, b = 19.215 Å, c = 9.668 Å
Si ×8 at 0.0531 0.2342 0.6631
Si ×8 at 0.2283 0.5166 0.8373
Sb ×8 at 0.9066 0.1243 0.0073
O ×8 at 0.3895 0.6920 0.5213
O ×8 at 0.7904 0.9418 0.0206
O ×8 at 0.2319 0.0664 0.3618
O ×8 at 0.4388 0.9608 0.2181
O ×8 at 0.4238 0.8171 0.6390
O ×8 at 0.7364 0.7116 0.7185
Volume 117.9 Å³ per formula unit, formation energy -2090 kJ/mol

### LaNi2Cu3
Space group P6/mmm (No. 191), 6 atoms in the conventional cell
Cell: a = 5.038 Å, c = 4.077 Å
La ×1 at 0.0000 0.0000 0.0000
Cu ×3 at 0.5000 0.0000 0.5000
Ni ×2 at 0.3333 0.6667 0.0000
Volume 89.6 Å³ per formula unit, formation energy -117 kJ/mol
Same arrangement of atoms: PrCo3Ni2


## Relaxed crystal structure (±0.05 eV/atom)

Mg14CBi
Space group Cm (No. 8), 32 atoms in the conventional cell
Cell: a = 11.025 Å, b = 6.324 Å, c = 10.495 Å, β = 99.95 °
Mg ×4 at 0.8097 0.2502 0.8803; neighbours 1 C at 2.19 Å, 10 Mg at 3.07–3.22 Å
Mg ×4 at 0.8993 0.2484 0.3865; neighbours 10 Mg at 3.12–3.29 Å, 2 Bi at 3.17–3.19 Å
Mg ×2 at 0.5641 0.5000 0.8818; neighbours 1 C at 2.19 Å, 10 Mg at 3.08–3.23 Å
Mg ×2 at 0.6486 0.0000 0.3807; neighbours 10 Mg at 3.16–3.26 Å, 2 Bi at 3.16 Å
Mg ×4 at 0.6059 0.7503 0.6410; neighbours 1 C at 2.21 Å, 10 Mg at 3.07–3.26 Å, 1 Bi at 3.28 Å
Mg ×4 at 0.5223 0.7575 0.1224; neighbours 10 Mg at 3.07–3.29 Å, 1 Bi at 3.24 Å
Mg ×2 at 0.8558 0.5000 0.6425; neighbours 1 C at 2.22 Å, 10 Mg at 3.07–3.23 Å, 1 Bi at 3.28 Å
Mg ×2 at 0.7757 0.5000 0.1360; neighbours 1 Bi at 3.11 Å, 11 Mg at 3.15–3.23 Å
Mg ×2 at 0.8545 0.0000 0.6305; neighbours 12 Mg at 3.12–3.19 Å
Mg ×2 at 0.7703 0.0000 0.1282; neighbours 11 Mg at 3.13–3.24 Å
Bi ×2 at 0.6474 0.5000 0.3782; neighbours 12 Mg at 3.11–3.28 Å
C ×2 at 0.7084 0.5000 0.7615; neighbours 6 Mg at 2.19–2.22 Å
Volume 360.4 Å³ per formula unit, formation energy 0.059 eV/atom

* * *

Crystal structures (calculated, from a machine-learned potential, ±1.2 kcal/mol per atom)

### KTh2Te6
Space group Amm2 (No. 38), 18 atoms in the conventional cell
Cell: a = 6.112 Å, b = 4.360 Å, c = 23.552 Å
K ×2 at 0.0000 0.0000 0.4967; neighbours 8 Te at 3.54–3.64 Å, 1 Th at 4.26 Å, 2 K at 4.36 Å
Th ×2 at 0.0000 0.5000 0.1774; neighbours 8 Te at 3.16–3.26 Å, 1 K at 4.26 Å, 6 Th at 4.36–5.08 Å
Th ×2 at 0.5000 0.0000 0.3225; neighbours 8 Te at 3.16–3.26 Å, 6 Th at 4.36–5.08 Å
Te ×2 at 0.0000 0.0000 0.2748; neighbours 4 Th at 3.16–3.26 Å
~~~
Maxim Behar has launched his weekly column "Max's Column" for TBmagazine. He will be short and to the point, up-to-date but different, insightful and share useful tips based on his years of experience and knowledge. He is Maxim Behar and ... »
Maxim Behar shares one of his many exciting meeting with an unexpected ending with Jozsef Varadi, the CEO of Wizz Air - a man who very much values the opinion of the PR consultant and there is a reason why. ... »
Maxim Behar is a visionary in many fields, has always been up to date with new developments, and is different in that he sometimes sets the trend himself, changing the way we think and communicate. He shares the secrets of ... »
# Relaxed crystal structures (computed, machine-learned potential, ±0.05 eV per atom)

### Li4Ni3TiO8
Space group P1 (No. 1), 32 atoms in the conventional cell
Cell: a = 5.777 Å, b = 5.799 Å, c = 9.962 Å, α = 73.35 °, β = 89.50 °, γ = 60.39 °
Li ×1 at 0.2627 0.5009 0.7499; neighbours 6 O at 2.08–2.18 Å
Li ×1 at 0.7347 0.5013 0.2500; neighbours 6 O at 2.08–2.22 Å
Li ×1 at 0.9991 0.5027 0.0042; neighbours 6 O at 1.99–2.23 Å
Li ×1 at 0.5005 0.4964 0.4974; neighbours 6 O at 1.99–2.27 Å
Li ×1 at 0.4932 0.5183 0.9953; neighbours 6 O at 2.01–2.30 Å
Li ×1 at 0.0111 0.4842 0.5028; neighbours 6 O at 2.02–2.19 Å
Li ×1 at 0.7558 0.5004 0.7490; neighbours 6 O at 2.00–2.24 Å
Li ×1 at 0.2531 0.4944 0.2521; neighbours 6 O at 2.00–2.28 Å
Ti ×1 at 0.5248 0.9747 0.5000; neighbours 6 O at 1.89–2.08 Å
Ti ×1 at 0.9747 0.0260 0.9990; neighbours 6 O at 1.88–2.03 Å
Ni ×1 at 0.7545 0.0016 0.7500; neighbours 6 O at 2.02–2.08 Å
Ni ×1 at 0.2440 0.9970 0.2507; neighbours 6 O at 1.89–2.11 Å
Ni ×1 at 0.0120 0.9918 0.4995; neighbours 6 O at 1.89–2.12 Å
Ni ×1 at 0.2562 0.9978 0.7494; neighbours 6 O at 1.90–2.11 Å
Ni ×1 at 0.7431 0.0014 0.2499; neighbours 6 O at 2.03–2.07 Å
Ni ×1 at 0.4869 0.0089 0.9997; neighbours 6 O at 1.88–2.12 Å
O ×1 at 0.9213 0.2026 0.6247; neighbours 3 Ni at 1.89–2.03 Å, 3 Li at 2.02–2.27 Å
O ×1 at 0.3720 0.2130 0.1303; neighbours 3 Ni at 1.90–2.03 Å, 3 Li at 2.07–2.30 Å
O ×1 at 0.1132 0.7847 0.3717; neighbours 3 Ni at 1.89–2.03 Å, 3 Li at 2.13–2.19 Å
O ×1 at 0.5910 0.7975 0.8746; neighbours 3 Ni at 1.88–2.02 Å, 3 Li at 2.04–2.24 Å
O ×1 at 0.6411 0.2521 0.8772; neighbours 1 Ti at 1.88 Å, 3 Li at 2.00–2.09 Å, 2 Ni at 2.06–2.12 Å
O ×1 at 0.1433 0.2103 0.3784; neighbours 2 Ni at 1.91 Å, 1 Ti at 2.08 Å, 3 Li at 2.13–2.22 Å
O ×1 at 0.3357 0.7756 0.1300; neighbours 2 Ni at 1.89–2.10 Å, 3 Li at 2.00–2.15 Å, 1 Ti at 2.03 Å
O ×1 at 0.8806 0.7637 0.6142; neighbours 2 Ni at 1.93–2.08 Å, 1 Ti at 1.94 Å, 3 Li at 2.06–2.14 Å
O ×1 at 0.8450 0.7816 0.1072; neighbours 2 Ni at 1.92–2.07 Å, 1 Ti at 1.97 Å, 3 Li at 1.99–2.28 Å
O ×1 at 0.3992 0.7464 0.6212; neighbours 1 Ti at 1.94 Å, 3 Li at 2.00–2.08 Å, 2 Ni at 2.07–2.10 Å
O ×1 at 0.1359 0.2393 0.8872; neighbours 2 Ni at 1.91–2.11 Å, 1 Ti at 1.99 Å, 3 Li at 2.03–2.15 Å
O ×1 at 0.6144 0.2371 0.3835; neighbours 1 Ti at 1.92 Å, 3 Li at 1.99–2.11 Å, 2 Ni at 2.05–2.12 Å
O ×1 at 0.3797 0.2160 0.6267; neighbours 2 Ni at 1.90–2.06 Å, 1 Ti at 2.02 Å, 3 Li at 2.04–2.18 Å
O ×1 at 0.8660 0.2493 0.1198; neighbours 1 Ti at 1.90 Å, 2 Ni at 2.04–2.10 Å, 3 Li at 2.05–2.09 Å
O ×1 at 0.6266 0.7497 0.3804; neighbours 1 Ti at 1.89 Å, 3 Li at 2.03–2.09 Å, 2 Ni at 2.03–2.11 Å
O ×1 at 0.1284 0.7833 0.8739; neighbours 2 Ni at 1.91–2.06 Å, 3 Li at 2.01–2.21 Å, 1 Ti at 2.02 Å
Volume 137.2 Å³ per formula unit, formation energy -31.95 eV per formula unit

### GdBi2ClO4
Space group P4/mmm (No. 123), 8 atoms in the conventional cell
Cell: a = 3.859 Å, c = 8.855 Å
Gd ×1 at 0.0000 0.0000 0.0000; neighbours 8 O at 2.39 Å
Bi ×2 at 0.5000 0.5000 0.2829; neighbours 4 O at 2.22 Å, 4 Cl at 3.34 Å
Cl ×1 at 0.0000 0.0000 0.5000; neighbours 8 Bi at 3.34 Å
O ×4 at 0.5000 0.0000 0.8414; neighbours 2 Bi at 2.22 Å, 2 Gd at 2.39 Å
Volume 131.9 Å³ per formula unit, formation energy -17.32 eV per formula unit
Same arrangement of atoms: YbBi2ClO4, TmBi2ClO4, CeBi2SeO4, HoBi2ClO4

### CoSi
Space group P2_13 (No. 198), 8 atoms in the conventional cell
Cell: a = 4.416 Å
Co ×4 at 0.8555 0.6445 0.3555; neighbours 7 Si at 2.30–2.43 Å, 6 Co at 2.72 Å
The text goes on here.
Self-confidence, knowledge, quick decisions and... a little luck are the ingredients of the recipe, M3 Communications Group, Inc. CEO says in exclusive interview for the prestigious American magazine Fortunes Crown. He was recognized as one of "The 10 Most Influential ... »
Maxim Behar was a guest in the Bulgarian National TV 's studio and commented the most searched three words in 2021 in Bulgaria, according to a survey on the Internet platform "How to write", in which all Bulgarians could participate. ... »
Мaxim Behar talks about his meeting with a man whose ideas and theories are listened to by politicians and experts of high rank - the famous American political scientist and sociologist Zbigniew Brzezinski. This is a story of priceless experiences ... »